Sequel: Running From the Sun
Status: R.I.P. Jimmy/The Rev D'=

What Dark Permits

Snow White

A week passed. Though, Jersey lied still in her bed and time had ceased to exist for her, it had never stopped for those around her. Charlie had finally set a date for Bella's funeral. It was to be two days from today, there fore allowed Bella's mother and step father time to relax, not to just get here and attend her funeral only hours later.
With everything that had been going on, none of us Cullen's had been attending school so as not to throw people off when things settled down, Carlisle had taken us out for the rest of the year. Really it was only a few months left until graduation, but it was still the past three weeks that we'd have been absent for. Right now, Carlisle himself was on vacation so that he was alert and ready should anything happen to Jersey.
Currently, I lay beside her just thinking of everything that had happened this week with the worry of her life.
She showed up late at night here and it was Thursday. When we took her to the hospital she wasn't out of operation with Carlisle until the morning of Friday. All throughout Friday we took turns staying in the room with her. Esme, Carlisle and I routinely switched off until noon when the rest of the family arrived. After that Emmett would take extra long shifts and also do Rosalie's. While we weren't in her room we were in the waiting room discussing how to better protect her in low voices as to assure that no humans heard.
We took her home on Saturday morning and she still hadn't stirred from her slumber. Carlisle figure that her body was trying to adjust and therefore she would only awaken once her body was sure it was ready.
The rest of the week had gone on similar to that, with each of us coming in to check on her throughout the days and nights. We'd received news of the funeral only yesterday and hoped she's awaken in time to join us and mourn over Bella. She was, after all, the one that gave us the strength to move on.
It was without a doubt that Emmett and I were the most worried of the family, Emmett being her biological elder brother and I being in love with her. That was another thing. Still also, no one besides myself knew that I'd become infatuated with the younger McCarty sibling. When we were alone, which was often, I talk to her like she was conscious and listening, I'd play music from her time when she was a human as well, and when the family was out, or I knew for a fact that no one would hear or notice I'd kiss her frozen lips as if she were Snow White and I was to wake her with true love's first kiss. Rosalie was also on order to never leave Emmett's side as he was still very vengeful.
It was then that I heard in Alice's mind that she was going to come and bring me down; I'd been up here long enough.
I leaned over and placed my lips on Jersey's lush rose ones. Though when I pulled away her eyes still shut, and her breathing was still as even as it had been only moments before. I sighed.
"Edward, I know you're worried about her, we all are, but you can\t stay locked up here until she wakes up. Come on." Alice said and all but dragged me down stairs. Fortunately, I could still hear the routine thumping of her heart. It calmed me so I went willingly. Halfway down the stairs, though, the beating faltered and slowed, briefly coming to a stop.

Request:
Copy the lines further down exactly.

Material:
Computed bond dissociation enthalpies of C[Si](C)(C)C#CCCl (gas phase, 298.15 K, ±1.9 kJ/mol)

bond	radicals formed	bond dissociation enthalpy (kJ/mol)
C-Si	methyl radical ([CH3]) + C[Si](C)C#CCCl	385.7
C-Si	C[Si](C)C + [C]#CCCl	562.9
C-C	[C]#C[Si](C)(C)C + [CH2]Cl	494.3
C-Cl	[CH2]C#C[Si](C)(C)C + chlorine atom ([Cl])	288.3
C-H	[CH2][Si](C)(C)C#CCCl + hydrogen atom ([H])	425.9
C-H	C[Si](C)(C)C#C[CH]Cl + hydrogen atom ([H])	360.3

-----

Bond dissociation enthalpy by substituent (computed, isolated molecules, 298.15 K, ±0.03 eV)

substituent: molecule | product | bond dissociation enthalpy (eV)
- tert-butyl: C=CCNC(=O)c1cccc(C(C)(C)C)c1 | C=CC[N]C(=O)c1cccc(C(C)(C)C)c1 + [H] | 4.604
- methyl: C=CCNC(=O)c1cccc(C)c1 | C=CC[N]C(=O)c1cccc(C)c1 + [H] | 4.605
- cyclopropyl: C=CCNC(=O)c1cccc(C2CC2)c1 | C=CC[N]C(=O)c1cccc(C2CC2)c1 + [H] | 4.612
- hydroxymethyl: C=CCNC(=O)c1cccc(CO)c1 | C=CC[N]C(=O)c1cccc(CO)c1 + [H] | 4.616
- dimethylamino: C=CCNC(=O)c1cccc(N(C)C)c1 | C=CC[N]C(=O)c1cccc(N(C)C)c1 + [H] | 4.616
- fluoro: C=CCNC(=O)c1cccc(F)c1 | C=CC[N]C(=O)c1cccc(F)c1 + [H] | 4.620
- mercapto: C=CCNC(=O)c1cccc(S)c1 | C=CC[N]C(=O)c1cccc(S)c1 + [H] | 4.621
- vinyl: C=CCNC(=O)c1cccc(C=C)c1 | C=CC[N]C(=O)c1cccc(C=C)c1 + [H] | 4.627
- acetoxy: C=CCNC(=O)c1cccc(OC(C)=O)c1 | C=CC[N]C(=O)c1cccc(OC(C)=O)c1 + [H] | 4.629
- cyano: C=CCNC(=O)c1cccc(C#N)c1 | C=CC[N]C(=O)c1cccc(C#N)c1 + [H] | 4.639
- acetamido: C=CCNC(=O)c1cccc(NC(C)=O)c1 | C=CC[N]C(=O)c1cccc(NC(C)=O)c1 + [H] | 4.643
- methylsulfonyl: C=CCNC(=O)c1cccc(S(C)(=O)=O)c1 | C=CC[N]C(=O)c1cccc(S(C)(=O)=O)c1 + [H] | 4.655

Reply:
Computed bond dissociation enthalpies of C[Si](C)(C)C#CCCl (gas phase, 298.15 K, ±1.9 kJ/mol)

bond	radicals formed	bond dissociation enthalpy (kJ/mol)
C-Si	methyl radical ([CH3]) + C[Si](C)C#CCCl	385.7
C-Si	C[Si](C)C + [C]#CCCl	562.9
C-C	[C]#C[Si](C)(C)C + [CH2]Cl	494.3
C-Cl	[CH2]C#C[Si](C)(C)C + chlorine atom ([Cl])	288.3
C-H	[CH2][Si](C)(C)C#CCCl + hydrogen atom ([H])	425.9
C-H	C[Si](C)(C)C#C[CH]Cl + hydrogen atom ([H])	360.3

-----

Bond dissociation enthalpy by substituent (computed, isolated molecules, 298.15 K, ±0.03 eV)

substituent: molecule | product | bond dissociation enthalpy (eV)
- tert-butyl: C=CCNC(=O)c1cccc(C(C)(C)C)c1 | C=CC[N]C(=O)c1cccc(C(C)(C)C)c1 + [H] | 4.604
- methyl: C=CCNC(=O)c1cccc(C)c1 | C=CC[N]C(=O)c1cccc(C)c1 + [H] | 4.605
- cyclopropyl: C=CCNC(=O)c1cccc(C2CC2)c1 | C=CC[N]C(=O)c1cccc(C2CC2)c1 + [H] | 4.612
- hydroxymethyl: C=CCNC(=O)c1cccc(CO)c1 | C=CC[N]C(=O)c1cccc(CO)c1 + [H] | 4.616
- dimethylamino: C=CCNC(=O)c1cccc(N(C)C)c1 | C=CC[N]C(=O)c1cccc(N(C)C)c1 + [H] | 4.616
- fluoro: C=CCNC(=O)c1cccc(F)c1 | C=CC[N]C(=O)c1cccc(F)c1 + [H] | 4.620
- mercapto: C=CCNC(=O)c1cccc(S)c1 | C=CC[N]C(=O)c1cccc(S)c1 + [H] | 4.621
- vinyl: C=CCNC(=O)c1cccc(C=C)c1 | C=CC[N]C(=O)c1cccc(C=C)c1 + [H] | 4.627
- acetoxy: C=CCNC(=O)c1cccc(OC(C)=O)c1 | C=CC[N]C(=O)c1cccc(OC(C)=O)c1 + [H] | 4.629
- cyano: C=CCNC(=O)c1cccc(C#N)c1 | C=CC[N]C(=O)c1cccc(C#N)c1 + [H] | 4.639
- acetamido: C=CCNC(=O)c1cccc(NC(C)=O)c1 | C=CC[N]C(=O)c1cccc(NC(C)=O)c1 + [H] | 4.643
- methylsulfonyl: C=CCNC(=O)c1cccc(S(C)(=O)=O)c1 | C=CC[N]C(=O)c1cccc(S(C)(=O)=O)c1 + [H] | 4.655